Imagine you’re driving along when suddenly another vehicle collides with yours. Your car is damaged, and you’re left feeling shaken, confused, and worried about what comes next. The accident wasn’t your fault, but now you’re facing the daunting task of figuring out how to repair or replace your vehicle. It’s a situation that no one wants to find themselves in, but unfortunately, it happens all too often.
If you’ve been in a car accident that wasn’t your fault, it’s important to know that you have rights and options available to you. You shouldn’t have to bear the financial burden of someone else’s mistake. The law is on your side, and you may be entitled to compensation for the damages to your vehicle, as well as any other losses you’ve incurred as a result of the accident.
A car accident lawyer can be a valuable ally to help you navigate filing a car accident claim with your own insurance company and the at-fault driver’s insurer. You may also be able to file a personal injury claim for car accident injuries.
What are my rights after an accident where the other driver was responsible for the crash?
If the accident was entirely someone else’s fault, you’re entitled to payment for any damage done to your car. You’re also entitled to payment for personal belongings and property that were in your car at the time of the accident.
[a table of results, not part of this page]
<<<
Reaction energies, calculated (isolated molecules, 298.15 K, ±0.6 kcal/mol)

reaction: heat of reaction (kcal/mol) | Gibbs energy of reaction (kcal/mol) | log10 K
C#CN1CCC(N)C1 + ClCl (chlorine) → C#CN1CC(N)C(Cl)C1 + Cl (hydrogen chloride): -30.3 | -29.6 | 21.7
C#CN1CCC(NC(C)=O)C1 + C (methane) → C#CN1CCC(NC=O)C1 + CC (ethane): 8.1 | 7.9 | -5.8
C#CN1CCC(O)C1 → C#CN1C=CCC1 + O (water): 7.6 | -3.5 | 2.6
>>>
Personal property includes:
- Electronic devices
- Clothing
- Eyewear
- Sports equipment
- Other items
Items that may have been lost or stolen from your car are not covered.
How are you paid for damage to your car?
Below are some guidelines to help you deal with the insurance companies and get your car repaired after an accident that wasn’t your fault. These guidelines describe how to handle property damage in general. Your insurance company may follow different procedures for a car insurance claim, but this will provide a general idea of what to expect.
Three sources that pay for your car repairs after an accident:
- Liability coverage under the defendant’s insurance. If the other person’s insurance company accepts fault in your accident, it will normally pay a standard amount to repair your car. Unfortunately, insurance companies often take days or weeks to decide whether to accept fault in the accident. Therefore, your car may not be repaired promptly.
- Collision coverage under your insurance. Using your insurance coverage is usually the fastest and easiest way to get your car repaired. Your car repairs will be paid out from your own insurance policy regardless of who is at fault in the accident. You pay any deductible up front, which will be returned to you if your insurance company is repaid by the other driver’s insurance company. You may also be responsible for any rental car fees while your car is being repaired (if you do not have rental reimbursement coverage under your policy).
- Uninsured motorist coverage under your insurance. If the person who caused the accident does not have an auto insurance policy or is not able to be identified, you are protected under your insurance policy’s uninsured motorist coverage. Depending on the type of accident, you may be responsible for paying a deductible.
How do you get your car fixed after an accident?
If your car is drivable after an accident…
Contact the other driver’s insurance company to ask for an estimate of the cost of repairing your car. An insurance adjuster may schedule a time to inspect your car, or you may be asked to take your car to the insurance company’s location.
After you get a cost estimate from the insurance company, take your car to a body shop of your choice for a second estimate. If the body shop estimates your car cannot be repaired for the amount estimated by the insurance company, ask the manager of the body shop to call the insurance company on your behalf.
The insurance company will then issue you a check to the body shop to pay for the repair of your car.
Some insurance companies do not have local estimators and will ask you to get 2–3 estimates for repairing your car from local body shops. They will then issue you a check for the lowest estimate.
If your car is not drivable after an accident …
The insurance company will send an adjuster to estimate the damage to your car. They will then issue a check to pay for the repairs.
If your car has been towed to a repair shop or salvage yard, move your car as quickly as possible to the body shop of your choice. Most of these locations charge a daily storage fee that you may be responsible for paying.
What if your car is “totaled” and it’s not your fault?
A car that costs more to repair than it was worth before the accident is called a “total loss.”
The insurance provider will compare the amount your car could have been sold for before the accident (fair market value) to the estimated cost of repairing your car (plus rental charges and salvage value) and pay you whichever amount is less.
The fair market value of your car is determined by the current price for a vehicle similar to yours as listed by area car dealerships, newspapers, car value books, and websites.
If your car is declared a total loss, you have two options:
- Accept the total loss value of your car minus the salvage value. You keep your car.
- Accept the total loss value of your car plus the salvage value.
With the second option, you’ll be required to sign your car title and odometer statement over to the insurance company. You may also be asked to sign a power of attorney so the insurance company can dispose of your car.
Who pays for a rental car after an auto accident?
While your car is being repaired—or while you await payment for a car that is a total loss—you may want to rent a car.
The insurance company will reimburse you if:
- The rental is comparable to your car
- The rental is at a reasonable price
- The rental is for a reasonable amount of time
Under Virginia law, the insurance company is required to reimburse your rental car expenses. Therefore, you may be responsible for renting and paying for a rental car in advance.
Insurance companies often want you to justify the amount of time a rental car is used, so you must follow up with the body shop to make sure your car is repaired promptly.
Talk to a personal injury lawyer for help with a car accident case with serious injuries
If your injuries are serious after a vehicle collision and you need a personal injury attorney, please call us for a free consultation at 866-388-1307. You can also fill out our online contact form to schedule a consultation.